Following the American Civil War Sesquicentennial with day by day writings of the time, currently 1863.

Reminiscences of the Civil War, William and Adelia Lyon

Mrs. Lyon’s Diary.

March 26, 1865.—Went through Chattanooga and the mountains today. Saw Lookout Mountain, where General Hooker fought and bled above the clouds. The scenery here is very grand. We saw Mission Ridge also. The city is built in the valley near Lookout Mountain. We had our dinner here. The boys built fires and made coffee in a few minutes. We had hard tack and coffee and a little cold meat.

Near Loudon we were going through a ledge of rocks that extends out over the Tennessee river, when an axle broke and two or three of the cars were wrecked. They were smashed into pieces as small as kindling wood. The engine and tender, and I think some baggage cars, went through this ledge of rocks all right. The cars loaded with supplies were broken up the most. A car that the mules were in stood on one end and the poor animals were jammed into the lower end of the car. The regiment were riding on the top of the cars, and when they saw there was something the matter they turned the brakes and ran to both ends of the train and there was not a man hurt. Their thoughtfulness in turning the brakes saved the rest of the train. The caboose that we were in just hung over the river. It was a miraculous escape. They thought that some of the mules would be dead, but they chopped the car open as soon as they could, to get them out. As they got them out they would shake themselves and walk off. Some limped, but none were killed. We went back to Loudon and stayed until the track was repaired.

March 25, 1865.—We started this morning at nine o’clock. The train ran off the track six miles out and had to stay there seven hours. I saw the hills on which the rebels had guns planted and often fired at the trains, especially if they were transporting soldiers. We arrived at Stevenson safely.

Mrs. Lyon’s Diary.


Huntsville, March 24, 1865.—William and I went to see the city. It is a beautiful city, the pride of the South. It is beautifully situated. There are a great many very handsome homes here, and every appearance of luxurious living. The colored quarters are all separate from the main house. A great many residents have left their homes and left their houses filled with furniture, carpets and everything, just as they were living here. William has taken the Academy again for a hospital. The citizens do not like it, but there seems to be no other place. We have orders to start for East Tennessee in the morning.

Mrs. Lyon’s Diary.

March 22, 1865.—There is a railroad as far as Knoxville, and William wishes me to go with him; and if the regiment should be ordered farther, I can return from there at any time; and since I am here he wants me to see all of the South that I can. The band came last night and serenaded us. They play beautifully now. They have improved very much. They always come and serenade me as soon as they know I have come to camp.

Mrs. Lyon’s Diary.

Huntsville, March 21, 1865.—We arrived here safely, notwithstanding all the dangers we have escaped. Whenever we would get sleepy, some of the officers would tell of some escape or of the trains being fired into. Ours was a wild train and would not be expected; therefore the General thought it was in no danger of being fired into. When we reached here a beautiful barouche met them at the cars. The General kindly invited me to ride with them, and Minerva rode with the driver. He took the ladies to the hotel and then took us to William’s headquarters. I went in and found Mrs. Moulton. William had gone down town.

We reached here about nine o’clock in the morning. They did not expect William back until dinner, so I had a good rest before he got here. When he got back he came up to the room, not expecting to see any one, and was very much surprised to find me here. The first thing he said was, “I have just written for you not to come here. We are ordered away and go in a day or two.” But he forgave me, however, for coming. Mrs. Moulton said she would not have been more pleased to see her own sister than to see me.

Jerry also had a great surprise. Mrs. Moulton sent him for something into another room where Minerva was sitting. We were on hand to hear what he would say, and when he saw her he stood perfectly still with his mouth wide open and his big eyes bunged out, staring at her. She said, “Why, Jerry! Ain’t you glad to see me?” He said, “Sartain, sure, I thought it was your ghost until you spoke.”

Mrs. Lyon’s Diary.

March 20, 1865.—I started for Huntsville with Minerva at 2 p. m. Mrs. Granger and her sister were with the General. I had met him before. I found both ladies very agreeable. We had quite a jolly night of it. Our sleeper was a caboose, and our easy chairs were cracker boxes. There were two chairs in the car, which we occupied alternately. Of course, we had to do something to keep awake, as we could not lie down. I thought the General’s special car would have a few more conveniences. He apologized for the accommodations, but I was glad enough to go if the accommodations were poor. The road was very rough. It has not been balasted since it was repaired, and this is the first train that has been over it.

Mrs. Lyon’s Diary.

[a data listing, not part of this text]
<<<
## Conformers of O=C(Nc1cncnc1)c1nccnn1 (computed, gas phase, atoms numbered as in the SMILES, hydrogens last, machine-learned potential, ±0.004 eV)

conformer,shape,relative energy (eV)
1,O1-C2-N3-C4 0°; C2-N3-C4-C5 -180°; O1-C2-C10-N11 0°; hydrogen bond N3-H···N15 2.11 Å,0.000
2,O1-C2-N3-C4 0°; C2-N3-C4-C5 0°; O1-C2-C10-N11 180°; hydrogen bond N3-H···N11 2.13 Å,0.077
>>>

Sunday, March 19, 1865.—Ira Dutton came up this morning from Huntsville, but did not know that we were here. He told me that our regiment is assigned to the 4th Army Corps and is ordered to Knoxville. They would have started today but there was no regiment to take their place. I shall go on to Huntsville, and if they will take me will go on to Knoxville with them. If I can go I can see more of the country than I expected to.

Now I have had some more good luck. Ira just brought General Granger aide-de-camp and introduced him to me. He tells me that General Granger and wife are going this afternoon to Huntsville on a special train. Major Bigney told him that I wanted to go to Huntsville. After making a short call he left, but soon returned with a note from General Granger inviting me to accompany them this afternoon. I very gladly accepted the invitation. The railroad is now repaired from here to Stevenson, and by going with them I shall go through without waiting at Stevenson, as I had expected to do. Ira asked me if he should send a telegram to the Colonel, but I told him no, that I wanted to surprise him.

Colonel Lyon’s Letters.


March 19, 1865.—I was awakened about ten o’clock last night by one of the boys, who told me I had a telegram from home but there was no bad news in it. It was from Janesville, announcing my nomination as Circuit Judge. I am entirely in the dark about the position of affairs there, but if matters are as I suppose I see no earthly chance for my election. I concluded, however, that a defeat would not hurt me much and so accepted the nomination. It is tantalizing to be a candidate for so important a place and know nothing of your position or prospects. The time is so short between the nomination and the date of election that I shall probably lose most of the army vote. I shall not be unhappy about it if I am defeated, and you must not be.

Mrs. Lyon’s Diary.

March 18, 1865.—I am very tired, for I have not slept much on the boat. I have had no trouble, have not needed any passes, nor has it cost me anything yet excepting porter’s fees. At Smithland we changed boats. Here we took the Cumberland river. We went on the Superior, whose business it is to transfer troops. The 44th Wisconsin was on this steamer. I was the only woman (except Minerva) on the steamer, and felt considerably out of place.

As soon as we reached Nashville I went to a hotel, ordered a room and went to bed. I wrapped myself in my shawl and got into the dirty sheets. There was so much noise in the house that I could not get to sleep until late. I then heard a mouse nibbling at my lunch, which was on the table at the head of the bed. Then the bugs would bite me. I would get almost asleep, when the mouse would nibble again, and so on until morning.

Mrs. Lyon’s Diary.

March 17, 1865.—The boat was tied up again last night. We have gone very slowly today, for we go against a strong tide. We arrived at Nashville after dark.